Author Archives: Isaac

Topic For the Instruction manual

I been having a hard time trying to come up with a topic for this assignment. I know there provably are thousands of topics  that i could choose from, however  I’m still deciding what kind of instructions manual I want to write. Some of the ideas that I came up with is to write about how to maintain an good friendship with someone or how to make dish or an instruction manual to how to customize the tail and tail lights of a motorcycle.

Six step instruction Manual

____________
## Crystal structure (calculated, from a machine-learned potential, ±0.05 eV/atom)

Li2FeH16P4O20
Space group P2_1/c (No. 14), 86 atoms in the conventional cell
Cell: a = 6.992 Å, b = 10.473 Å, c = 11.820 Å, β = 115.42 °
Li ×4 at 0.1999 0.3436 0.4434
Fe ×2 at 0.5000 0.0000 0.5000
P ×4 at 0.0408 0.0494 0.2775
P ×4 at 0.6757 0.2361 0.9100
H ×4 at 0.1339 0.7205 0.2234
H ×4 at 0.9081 0.4238 0.0688
H ×4 at 0.8956 0.1027 0.0453
H ×4 at 0.7553 0.5947 0.9030
H ×4 at 0.6840 0.9521 0.8238
H ×4 at 0.4832 0.5601 0.5984
H ×4 at 0.4560 0.1701 0.6506
H ×4 at 0.4876 0.3677 0.6717
O ×4 at 0.2724 0.0277 0.3144
O ×4 at 0.0279 0.4759 0.1292
O ×4 at 0.8882 0.1591 0.9739
O ×4 at 0.9844 0.6968 0.2027
O ×4 at 0.1074 0.5119 0.3538
O ×4 at 0.6386 0.2546 0.7757
O ×4 at 0.5039 0.6512 0.5812
O ×4 at 0.6230 0.9270 0.8812
O ×4 at 0.6534 0.6352 0.9273
O ×4 at 0.6893 0.3566 0.9818
Volume 390.9 Å³ per formula unit, formation energy -1.722 eV/atom

* * *

## Crystal structures

Cs3Bi2Br9
Space group P-3m1 (No. 164), 14 atoms in the conventional cell
Cell: a = 7.841 Å, c = 9.726 Å
Cs ×2 at 0.3333 0.6667 0.8333
Cs ×1 at 0.0000 0.0000 0.5000
Bi ×2 at 0.3333 0.6667 0.3052
Br ×6 at 0.1640 0.3280 0.1573
Br ×3 at 0.5000 0.5000 0.5000
Volume 517.9 Å³ per formula unit, formation energy -1.351 eV/atom
Same arrangement of atoms: Cs3Bi2Cl9, Cs3Sb2Cl9, Cs3Sb2Br9, Cs3Fe2Cl9

MnRhGe
Space group Ima2 (No. 46), 36 atoms in the conventional cell
Cell: a = 7.156 Å, b = 11.202 Å, c = 6.537 Å
Mn ×4 at 0.7500 0.8065 0.2027
Mn ×4 at 0.2500 0.7160 0.7223
Mn ×4 at 0.2500 0.5076 0.0945
Ge ×4 at 0.2500 0.5249 0.5001
Ge ×8 at 0.5052 0.6671 0.0035
Rh ×4 at 0.0000 0.0000 0.2588
Rh ×8 at 0.9701 0.6280 0.3717
Volume 43.7 Å³ per formula unit, formation energy -0.495 eV/atom

Er4Ir
Space group I4_1/a (No. 88), 20 atoms in the conventional cell, origin choice 2
Cell: a = 6.310 Å, c = 13.561 Å
Er ×16 at 0.7323 0.4035 0.0466
Ir ×4 at 0.0000 0.2500 0.6250
Volume 135.0 Å³ per formula unit, formation energy -0.391 eV/atom

ZnBiVO5
Space group Pbca (No. 61), 64 atoms in the conventional cell
Cell: a = 5.462 Å, b = 15.099 Å, c = 10.654 Å
V ×8 at 0.4309 0.0872 0.3797
Zn ×8 at 0.9253 0.9599 0.3606
Bi ×8 at 0.5451 0.7344 0.8502
O ×8 at 0.3099 0.1747 0.2878
O ×8 at 0.8216 0.5483 0.0417
O ×8 at 0.8774 0.6657 0.8003
O ×8 at 0.0874 0.0051 0.2022
O ×8 at 0.6242 0.3696 0.9826
Volume 109.8 Å³ per formula unit, formation energy -1.886 eV/atom

Sm3Ho
Space group P6_3/mmc (No. 194), 8 atoms in the conventional cell
Cell: a = 7.170 Å, c = 5.737 Å
Sm ×6 at 0.1677 0.3354 0.2500
Ho ×2 at 0.3333 0.6667 0.7500
Volume 127.7 Å³ per formula unit, formation energy 0.008 eV/atom
Same arrangement of atoms: AgSn3, MgEr3, ReIr3, Au3Cd

Li2MgGe
Space group Fm-3m (No. 225), 16 atoms in the conventional cell
Cell: a = 6.285 Å
Li ×8 at 0.2500 0.7500 0.2500
Mg ×4 at 0.0000 0.5000 0.0000
Ge ×4 at 0.0000 0.5000 0.5000
Volume 62.1 Å³ per formula unit, formation energy -0.292 eV/atom
Same arrangement of atoms: Mn2NiGa, ScAg2Cd, Ho2OsPd, Ni2CuSb
____________
The article goes on here.

How to brush your Teeth.

  1. First grab your toothbrush and rinse it.
  2. Grab the toothpaste and put a drop of paste on the brushes of your toothbrush.
  3. Now start to brush your teeth, in circular motions.
  4. once you are done brushing your teeth, grab a cup fill it with some water and used it to rinse your mouth.
  5. Now rinse your tooth brush.
  6. Place everything back in place.

Expanded definition Project Feedback

This assignment is coming is going good so far. Definitely having the learning outcomes sheet, helped a lot to clarify what were the expectations from the assignment. I had a difficult start but once I passed over the first two paragraphs it become more clear how to approach the target of the assignment and focus on the definition of the term.


so far in the I have been able to manage the workload from all my classes. However, things are getting to the point that i feel like i would lose control and no be able to complete everything. Between work, school and managing my participation in clubs and community service I feel that i would have to drop some of my extracurricular activities in order to mange the time I dedicate to my classes’ work and catch up and prepare for Midterms.

Chapter 1 Reading

Form this chapter, I got that it is important to adapt according to  the audience. In order to communicate effectively you have to ask yourself what is that you want to communicate, what is the essence of the message you want to convey to the reader. Constantly modifying your writing approach by placing yourself on the reader’s shoes and imagining his/hers reaction.

Progress on the Expanded Definition

So far I been having a little difficulty writing the compare and contrast part of the assignment. On the other hand, searching a about the origin of a technical term has been challenging since as with many other technologies is hard to pin point a specific time of origin. Also, it has been rewarding because I learned how to search and use the Library database better.

Technical Summary

While Doing this assignment I learned a couple things. I realized that a lot of information can be concise and summarized since in my article a lot of the content was just restated to prove or to support a point previously made. However, when it cam to technical information I found it very hard summarize, it all seem relevant and very specific.
Overall, the assignment forced me to be more concise and help me to find ways how to convey a lot information with few words.

Finding Sources Isaac M.

I have not made much research for the presentation, but the other I was in one my classes yesterday and we went over an article about virtualization that really caught my attention. Therefore, I asked the professor if he could suggest me some articles about the topic. Also i been researching on google and the School’s library Database.

Reading Reaction to “Facebook Live is changing the world”

The article “Facebook Live is changing the world – but not in the way it hoped”, introduces the reader to the world of online live stream by regular users. I talks about how Facebook Live feature has changed the way streaming live videos is used and along the way how it has surpassed the competitors such as Meerka and Periscope in way considered the pioneers of live streaming stand alone apps for regular users.
In my opinion The way Facebook Live feature is an great tool for to share live experiences and also make people aware of an injustice occurring at the moment. Like controversial issues and political events. Gives the user the power to be expressive and have an audience.

Isaac M. All your Zombies and The sound of Thunder

My name is Isaac Montiel, when I first started reading “All your Zombies”,  I had hard time to follow what was going on. Wrapping my head around the whole concept of time travel and paradoxes, and definitely the ending was completely unexpected. How it could be possible for someone to be his/her own parent and grandparent at the same time? . Nevertheless, the overall concept of the story was completely unique, it kept me reading.

The second story “The Sound of Thunder” was very interesting, again dealing with the idea of time traveling, and the consequences it could have if one gets to alter the past. It got me thinking how much it could be true and it could ever be possible to time travel, it would be a catastrophe and the world as we know it could come to an end.

Hope everyone enjoyed both stories as much as I did.